Monday, March 11, 2019

The Tranny T-Core and the New World Order


One day I met this big muscular military looking white dude and when we shook hands I felt a pin prick in the palm of my hand. He smiled and showed me he was wearing a woman’s diamond ring on backward. I felt a wave of fear as I looked into his eyes, sensing something sinister in his look. I watched him shake the hands of my two friends, John and Brad, who I was there with but they seemed to be oblivious to it. Brad asked the guy what he did for a living and the guy gave a weird almost sinister smile and said he worked for the President. We parted ways after a while but I could not shake the feeling that something had happened to me with that pin prick. My mind went to all these wild scenarios like he infected me with some super virus because I had spoken out against the president and the hatred he was fostering.

Then a week later I really started to flip out because I started to loose my body hair and my muscles started to shrink. I went to the doctors and they couldn’t find anything wrong. Two weeks later all my body hair was gone and my breasts had started to grow, my penis and balls were getting smaller, and my whole body began to take on feminine curves. As I looked at my transforming body in the mirror I was filled with both an intense primal fear and primal sexual energy and somehow both were linked to each other. The fear sent cortisol coursing through my veins which then sent waves of heat and tingling throughout my whole body but especially into my breasts, cock, balls and ass which then produced the most amazing erotic sensations I have ever felt in my life. Within my heart and mind part of me was afraid I was loosing myself while another part of me felt like I was actually finding my true self.

When I called John and Brad they said that the same thing was happening to them. We got together at a local bar and I swear several guys hit on each of us thinking we were girls. And the strange thing was we all got really turned on by the guys hitting on us. I found myself blushing and getting hard as one of the hot guys eyed my body and I noticed his hard cock throbbing under his pants. The sight of his bulge actually took my breath away and all I wanted to do was get down on my knees and suck his cock right then and there. John said we should do something about this. Brad said “like what?” I joked and said “like get a new wardrobe…” We all laughed for a moment and then silently looked at each others bodies. 
We all went back to my place and got really stoned. John said we should strip and compare what was happening to each of us. When we did we all stood there for a long silent moment staring at each others hot new sissy boi bodies and all of our nipples and little boi clitties got hard. Brad whispered out: “Shit we are all fucking hot sissys now.” I whispered: “This is insane. It can’t be happening.” Just then a voice from deep inside my head whispered: “You love the new you. It is the real you. You were born to be a sissy. You were born to serve the COCKs of all alpha men. All you want is COCK. All you need is COCK. You need to get a sexy wardrobe and get yourself some big hard COCKs to fuck you from both ends.” As the voice spoke chills went up and down my spine, my tiny balls churned and I gasped at the erotic energy that began to course through my body as each word resonated inside me. Suddenly the voice appeared to take over my whole being and my hands reached out to take the hands of Brad and John as they simultaneously reached out to to take mine. We looked deep into each others eyes and whispered out loud in unison: “I am a gurl. I am a COCK hungry gurl. I want COCK. I need COCK. I crave COCK. I am a slave to COCK. I am a whore for COCK. I will kneel down before every COCK and serve them all as my MASTER. I work for the president now and he wants me to suck every COCK I find and let every COCK I find fuck me from both ends. I serve the president, I serve COCK, I serve all Alpha Men from this moment on for all eternity.” 

 We stared at each other for a long pregnant moment. My own thoughts and feelings seemed to be fading away in the distance and the words we had just spoken appeared to permeate my whole being. Tears streamed down all of our faces as we simultaneously dropped to our knees and cried in each others arms. Slowly we began to caress each others bodies and then started to whisper in unison again the words we had just spoken. Driven by a deep dark inner force we began to kiss each other on the lips and then all over our bodies. Soon we were having a wild sissy orgy, sucking and fucking and caressing each other for the rest of the night.

In the morning we woke up in a pile on the floor. The voice returned immediately and guided us to get dressed and go to mall and buy women’s clothes. The voice told us our new names as well…my name would change from Jay to Jaimie, Brad would be Beth, and John would be Joan. Our old selves appeared to be mere echoes in some distant mind mist and the voice was now our own voice. That evening our new voice guided us to get all dolled up and drive to the local military base. When we got to the gate we were guided to flirt with the guard and then in unison the voice spoke through us saying: “We work for the President. We are new recruits for the T-Corps.” Then the voice guided each of us to take turns speaking out a strange unique code for each of us: I was Unit 0168Z, Beth was Unit 0169Z, and Joan was Unit 0170Z. The guard smiled and went back into the gate house and called someone on the phone. He came back out and whispered: “Your unit leader is on his way to take you in.” In unison we all thanked him and showed him our breasts. He blushed and got a throbbing hard on under his uniform. We all smiled and stared at his crotch and in unison whispered: “What a beautiful bulge you have there private…we are here to serve you and your COCK in any way you wish…how may we be of service???” The guard really blushed now and stammered out… “Ah, thank you but I am on duty and can’t right now.” Just then a jeep pulled up and the white military guy who infected us months before stepped out of the jeep and approached us. Now he approached us wearing a sergeants uniform. I whispered to the girls: “That’s the guy that did this to us…” 
The sergeant stepped up to us and whispered to us as he checked out our bodies: “Welcome ladies. I see you got my message. I am Sergeant Flynn and in addition to having been your induction officer, I am also your training officer.” He smiled slyly, and swept his hand towards the jeep and said: “Shall we, ladies?…” We all three giggled at his acting so galant and walked to the jeep doing our best whore walks we could muster. Sergeant Flynn drove us to a dark corner of the base and we entered what looked like a bomb shelter entrance. We took an elevator down deep into the earth and found ourselves in an underground facility with barracks, classrooms, work out spaces and a giant padded room which we were lead into. There were fifteen other new units in there already, stripped naked and sitting in a circle. We were told to strip as well and join the circle.  

Sergeant Flynn introduced himself again and said we were now members of an elite force that would be infiltrating American society to serve all alpha males and help recruit all other males into the force. This he said was a needed final solution to fix America by turning all the wimps, queers, peaceniks, hippies, and lefties into their true sissy whore selves. America would then be a strong alpha male run society with women and sissy beta bois as the sex slaves they were meant to be. He added that this was a noble effort since deep down we were freeing ourselves and all the other non alpha male members of society to be our true selves and find true peace, joy and unending sexual pleasure. He concluded by saying it was time for our training to begin. 

 And with that several doors opened and in streamed over a hundred naked alpha male soldiers, all with giant hard throbbing COCKs. We all gasped and squealed with excitement in unison which was followed by a sweet symphony of individual gasps and whisperings like “Oh my GOD” “Oh GOD” “Wow…oh Wow” etc. The naked alphas circled us and then the sergeant blew his whistle and our inner voices took over and we all stood up and walked into the line of alphas who proceeded to ravage us all night long.

I must admit the sight, the touch, the taste, the presence of my first alpha COCK was truly a wondrous experience…a great love and lust filled my body, heart, mind and spirit and all I wanted to do was serve that COCK and every other alpha COCK in the world.

By the morning I must have been fucked from both ends a hundred times. At least that is what it felt like. All us girls laid limp on the floor, covered in sperm, gasping and panting and softly spasming in what appeared to be a sustained orgasmic state. I never felt so spent, so weak, so submissive and so wonderful. After a few moments of swimming in the sea of the experience, guys in white suits came in,  picked us up, put us on hospital gurneys and wheeled all of us to some kind of medical facility where we were bathed, given enemas and had our stomachs pumped. We were hooked up to monitors and given something through an IV that put us into a deep hallucinogenic state. We would also later learn that they were giving us more hormones to increase and accelerate our feminization process even further. At the same time we were fitted with a VR headset that played powerful hypnotic indoctrination programs to us over and over and over.

That evening we were unhooked from the IVs and hypnotic equipment. As we sat up we discovered that we each had some kind of electronic collar around our necks that looked like a high tech dog collar with lights and diamonds. We all touched them and our voice told us how much we loved our new collars. We were each met by an alpha male holding a leash who then proceeded to hook the leash up to each of our collars. I must admit the moment my alpha tugged on the leash I gasped with pleasure. We all did. Without a thought in our minds and without even the voice commanding us we all in unison got down on our knees, held up our hands like a begging dog, stuck our tongues out and panted like a dog in heat. Our alphas patted us on the head and whispered to each of us… “Good girl…good girl…” and we all whimpered with joy.  Then our alphas yanked on our leashes and led us out with us crawling on all fours. Once we were led back to the training space we were unleashed as a new batch of alphas entered and proceeded to ravage us all night long once again. The same cycle was repeated for multiple days and nights for what seemed like months. 
Then one day we were led to another level of the facility where we injected with some nano technology stuff and them given a final feminization makeover, with each of us getting our hair and makeup done and a whole new wardrobe. We were squealing like school girls all day through this part. That night the president himself spoke to us on a video feed. He said he was our new MASTER and our new Daddy and we were his sweet little slave girls. He commanded us to go out there and service every alpha male and we were given a special nanotech diamond ring to use to infect any male who was not deemed an alpha male who supported the president.

 As the three of us drove out of the base and back toward the outside world all I could think about was finding me some alpha COCK as soon as possible. I was so excited I missed a stop sign and a hunky alpha cop pulled us over. Needless to say we serviced him right there on the side of the road. And so began our new life as submissive sissy slut servants of the new alpha authoritarian state of America were there would soon be only two types of people, alphas and those who serve alphas. For us sissy sluts, it was our new wondrous lust-filled Heaven…

I wrote this story a while ago when I was on Tumblr as DeepShadowDiver. I hope you enjoy it…

*An original story channeled by Mark Ranjit, Ph.D. adapted from a real-life experience.

Saturday, March 2, 2019

Pasted in at this point: calculated results
/*
## Enthalpies of homolysis, computed (isolated molecules, 298.15 K, machine-learned potential, ±2 kJ/mol)

### [N-]=[N+]=CCC(O)CC(F)(F)F

bond: radicals formed, enthalpy of homolysis (kJ/mol)
C-C: [CH]=[N+]=[N-] + [CH2]C(O)CC(F)(F)F, 366.2
C-C: [CH2]C=[N+]=[N-] + O[CH]CC(F)(F)F, 286.7
C-O: [N-]=[N+]=CC[CH]CC(F)(F)F + hydroxyl radical ([OH]), 400.6
C-C: [N-]=[N+]=CC[CH]O + [CH2]C(F)(F)F, 370.8
C-C: [CH2]C(O)CC=[N+]=[N-] + F[C](F)F, 422.4
C-F: [N-]=[N+]=CCC(O)C[C](F)F + fluorine atom ([F]), 531.7
C-H: [N-]=[N+]=[C]CC(O)CC(F)(F)F + hydrogen atom ([H]), 403.0
C-H: [N-]=[N+]=C[CH]C(O)CC(F)(F)F + hydrogen atom ([H]), 313.5
C-H: [N-]=[N+]=CC[C](O)CC(F)(F)F + hydrogen atom ([H]), 391.8
O-H: [N-]=[N+]=CCC([O])CC(F)(F)F + hydrogen atom ([H]), 448.8
C-H: [N-]=[N+]=CCC(O)[CH]C(F)(F)F + hydrogen atom ([H]), 429.5

### CON(OC(C)=O)C(=O)O

C-O: methyl radical ([CH3]) + CC(=O)ON([O])C(=O)O, 237.0
N-O: methoxy radical (C[O]) + CC(=O)O[N]C(=O)O, 209.0
N-O: CO[N]C(=O)O + CC([O])=O, 170.1
C-O: CON([O])C(=O)O + acetyl radical (C[C]=O), 271.7
C-C: CON(O[C]=O)C(=O)O + methyl radical ([CH3]), 399.8
C-N: CO[N]OC(C)=O + O=[C]O, 268.4
C-O: CON([C]=O)OC(C)=O + hydroxyl radical ([OH]), 454.0
C-H: [CH2]ON(OC(C)=O)C(=O)O + hydrogen atom ([H]), 418.0
C-H: [CH2]C(=O)ON(OC)C(=O)O + hydrogen atom ([H]), 415.2
O-H: CON(OC(C)=O)C([O])=O + hydrogen atom ([H]), 458.6

### COC(=O)CC(O)CO

C-O: methyl radical ([CH3]) + [O]C(=O)CC(O)CO, 376.2
C-O: methoxy radical (C[O]) + O=[C]CC(O)CO, 426.2
C-C: CO[C]=O + [CH2]C(O)CO, 404.8
C-C: [CH2]C(=O)OC + O[CH]CO, 357.3
C-O: COC(=O)C[CH]CO + hydroxyl radical ([OH]), 411.9
C-C: COC(=O)C[CH]O + [CH2]O, 357.9
C-O: [CH2]C(O)CC(=O)OC + hydroxyl radical ([OH]), 406.2
C-H: [CH2]OC(=O)CC(O)CO + hydrogen atom ([H]), 417.7
C-H: COC(=O)[CH]C(O)CO + hydrogen atom ([H]), 404.2
C-H: COC(=O)C[C](O)CO + hydrogen atom ([H]), 396.4
O-H: COC(=O)CC([O])CO + hydrogen atom ([H]), 460.9
C-H: COC(=O)CC(O)[CH]O + hydrogen atom ([H]), 399.0
O-H: COC(=O)CC(O)C[O] + hydrogen atom ([H]), 446.5

### N#CCC1CC1C=Cc1ccc(C#N)cc1

C-C: [C]#N + [CH2]C1CC1C=Cc1ccc(C#N)cc1, 491.6
C-C: [CH2]C#N + N#Cc1ccc(C=CC2[CH]C2)cc1, 385.6
C-C: N#CCC1[CH]C1 + [CH]=Cc1ccc(C#N)cc1, 464.3
C-C: [CH]=CC1CC1CC#N + N#Cc1cc[c]cc1, 492.2
C-C: N#CCC1CC1C=Cc1cc[c]cc1 + [C]#N, 561.5
C-H: N#C[CH]C1CC1C=Cc1ccc(C#N)cc1 + hydrogen atom ([H]), 371.2
C-H: N#CC[C]1CC1C=Cc1ccc(C#N)cc1 + hydrogen atom ([H]), 448.5
C-H: N#CCC1[CH]C1C=Cc1ccc(C#N)cc1 + hydrogen atom ([H]), 455.9
C-H: N#CCC1C[C]1C=Cc1ccc(C#N)cc1 + hydrogen atom ([H]), 375.0
C-H: N#CCC1CC1[C]=Cc1ccc(C#N)cc1 + hydrogen atom ([H]), 446.7
C-H: N#CCC1CC1C=[C]c1ccc(C#N)cc1 + hydrogen atom ([H]), 431.4
C-H: N#CCC1CC1C=Cc1[c]cc(C#N)cc1 + hydrogen atom ([H]), 473.4
C-H: N#CCC1CC1C=Cc1c[c]c(C#N)cc1 + hydrogen atom ([H]), 479.0

### CS(=O)C1CN1

C-S: methyl radical ([CH3]) + O=[S]C1CN1, 230.8
C-S: C[S]=O + [CH]1CN1, 259.7
C-H: [CH2]S(=O)C1CN1 + hydrogen atom ([H]), 428.4
C-H: CS(=O)[C]1CN1 + hydrogen atom ([H]), 431.4
C-H: CS(=O)C1[CH]N1 + hydrogen atom ([H]), 441.0
N-H: CS(=O)C1C[N]1 + hydrogen atom ([H]), 407.7

### Nc1cc2ccc(O)cc2o1

C-N: amino radical ([NH2]) + Oc1ccc2c[c]oc2c1, 470.8
C-O: Nc1cc2cc[c]cc2o1 + hydroxyl radical ([OH]), 462.5
N-H: [NH]c1cc2ccc(O)cc2o1 + hydrogen atom ([H]), 326.7
C-H: Nc1[c]c2ccc(O)cc2o1 + hydrogen atom ([H]), 505.4
C-H: Nc1cc2[c]cc(O)cc2o1 + hydrogen atom ([H]), 474.4
C-H: Nc1cc2c[c]c(O)cc2o1 + hydrogen atom ([H]), 475.2
O-H: Nc1cc2ccc([O])cc2o1 + hydrogen atom ([H]), 336.1
*/

I Was Made for This...

This image was personally given to me by the queue-balls MASTER during a chat session where he shattered my beingness with his masterful manipulation and entrainmnet techniques. I love this image now and goon to it everyday, thinking of my MASTER, and that moment of ALPHA MASTER SHAKTIPAT! Because in that moment I was penetrated by a deep erotic force that has pulled me further and further down the rabbit hole and taken me higher and higher into erotic ecstasy...and awakened me to the joy of being used, abused, debased, degraded, humiliated, enslaved and owned by any and all ALPHA MALE GODS. And in my heart I leap for joy knowing in the depth of my being that I WAS MADE FOR THIS...